Given:
=====
Electron affinities of radicals, computed (gas phase, 298.15 K, ±0.5 kcal/mol)

radical: anion, electron affinity (kcal/mol)
- NC(=O)[CH]NS(=O)(=O)Cc1ccccc1: NC(=O)[CH-]NS(=O)(=O)Cc1ccccc1, 40.9
- NC(=O)CNS(=O)(=O)[CH]O: NC(=O)CNS(=O)(=O)[CH-]O, 45.6
- NC(=O)[CH]NS(=O)(=O)CF: NC(=O)[CH-]NS(=O)(=O)CF, 49.0
- NC(=O)[CH]NS(=O)(=O)CCc1ccccc1: NC(=O)[CH-]NS(=O)(=O)CCc1ccccc1, 51.5
- NC(=O)[CH]NS(=O)(=O)CS: NC(=O)[CH-]NS(=O)(=O)CS, 54.0
- NC(=O)CNS(=O)(=O)[CH]CO: NC(=O)CNS(=O)(=O)[CH-]CO, 56.3
- NC(=O)CNS(=O)(=O)[CH]F: NC(=O)CNS(=O)(=O)[CH-]F, 57.2
- NC(=O)CNS(=O)(=O)[CH]Cc1ccccc1: NC(=O)CNS(=O)(=O)[CH-]Cc1ccccc1, 58.3
- NC(=O)CS(=O)(=O)N[CH]C(=O)O: NC(=O)CS(=O)(=O)N[CH-]C(=O)O, 60.0
- NC(=O)[CH]NS(=O)(=O)CO: NC(=O)[CH-]NS(=O)(=O)CO, 60.7
- NC(=O)CNS(=O)(=O)[CH]S: NC(=O)CNS(=O)(=O)[CH-]S, 61.0
- NC(=O)CNS(=O)(=O)[CH]c1ccccc1: NC(=O)CNS(=O)(=O)[CH-]c1ccccc1, 61.6
- NC(=O)[CH]NS(=O)(=O)CCO: NC(=O)[CH-]NS(=O)(=O)CCO, 61.9
- NC(=O)[CH]S(=O)(=O)NCBr: NC(=O)[CH-]S(=O)(=O)NCBr, 74.8
- NC(=O)CNS(=O)(=O)C[S]: NC(=O)CNS(=O)(=O)C[S-], 75.9
- NC(=O)[CH]S(=O)(=O)NCC(=O)O: NC(=O)[CH-]S(=O)(=O)NCC(=O)O, 79.2
- NC(=O)C[N]S(=O)(=O)CCc1ccccc1: NC(=O)C[N-]S(=O)(=O)CCc1ccccc1, 79.4
- NC(=O)C[N]S(=O)(=O)Cc1ccccc1: NC(=O)C[N-]S(=O)(=O)Cc1ccccc1, 81.6
- [NH]C(=O)CNS(=O)(=O)CF: [NH-]C(=O)CNS(=O)(=O)CF, 85.6
- NC(=O)C[N]S(=O)(=O)CS: NC(=O)C[N-]S(=O)(=O)CS, 85.6
- [NH]C(=O)CNS(=O)(=O)Cc1ccccc1: [NH-]C(=O)CNS(=O)(=O)Cc1ccccc1, 85.8
- NC(=O)C[N]S(=O)(=O)CO: NC(=O)C[N-]S(=O)(=O)CO, 86.0
- NC(=O)C[N]S(=O)(=O)CF: NC(=O)C[N-]S(=O)(=O)CF, 86.6
- [NH]C(=O)CNS(=O)(=O)CCc1ccccc1: [NH-]C(=O)CNS(=O)(=O)CCc1ccccc1, 86.8
- NC(=O)C[N]S(=O)(=O)CCO: NC(=O)C[N-]S(=O)(=O)CCO, 88.7
- [NH]C(=O)CNS(=O)(=O)CCO: [NH-]C(=O)CNS(=O)(=O)CCO, 89.1
- [NH]C(=O)CNS(=O)(=O)CS: [NH-]C(=O)CNS(=O)(=O)CS, 89.2
- NC(=O)CNS(=O)(=O)C[O]: NC(=O)CNS(=O)(=O)C[O-], 91.9
- [NH]C(=O)CS(=O)(=O)NCBr: [NH-]C(=O)CS(=O)(=O)NCBr, 93.6
- [NH]C(=O)CNS(=O)(=O)CO: [NH-]C(=O)CNS(=O)(=O)CO, 94.2
- NC(=O)CS(=O)(=O)[N]CC(=O)O: NC(=O)CS(=O)(=O)[N-]CC(=O)O, 96.0
- [NH]C(=O)CS(=O)(=O)NCC(=O)O: [NH-]C(=O)CS(=O)(=O)NCC(=O)O, 97.9
=====

Exercise:
Starting at the line with ")CF, 85.6", write out the rest of the lines before this.

Solution:
- [NH]C(=O)CNS(=O)(=O)CF: [NH-]C(=O)CNS(=O)(=O)CF, 85.6
- NC(=O)C[N]S(=O)(=O)CS: NC(=O)C[N-]S(=O)(=O)CS, 85.6
- [NH]C(=O)CNS(=O)(=O)Cc1ccccc1: [NH-]C(=O)CNS(=O)(=O)Cc1ccccc1, 85.8
- NC(=O)C[N]S(=O)(=O)CO: NC(=O)C[N-]S(=O)(=O)CO, 86.0
- NC(=O)C[N]S(=O)(=O)CF: NC(=O)C[N-]S(=O)(=O)CF, 86.6
- [NH]C(=O)CNS(=O)(=O)CCc1ccccc1: [NH-]C(=O)CNS(=O)(=O)CCc1ccccc1, 86.8
- NC(=O)C[N]S(=O)(=O)CCO: NC(=O)C[N-]S(=O)(=O)CCO, 88.7
- [NH]C(=O)CNS(=O)(=O)CCO: [NH-]C(=O)CNS(=O)(=O)CCO, 89.1
- [NH]C(=O)CNS(=O)(=O)CS: [NH-]C(=O)CNS(=O)(=O)CS, 89.2
- NC(=O)CNS(=O)(=O)C[O]: NC(=O)CNS(=O)(=O)C[O-], 91.9
- [NH]C(=O)CS(=O)(=O)NCBr: [NH-]C(=O)CS(=O)(=O)NCBr, 93.6
- [NH]C(=O)CNS(=O)(=O)CO: [NH-]C(=O)CNS(=O)(=O)CO, 94.2
- NC(=O)CS(=O)(=O)[N]CC(=O)O: NC(=O)CS(=O)(=O)[N-]CC(=O)O, 96.0
- [NH]C(=O)CS(=O)(=O)NCC(=O)O: [NH-]C(=O)CS(=O)(=O)NCC(=O)O, 97.9

“We received a notice from the EEOC about a harassment claim. Can you believe it?”
Yes, I can. Harassment claims are headlining the nightly news. Every day a new story breaks about an allegation of harassment, or worse sexual abuse.
This is exploding in government and Hollywood. But truly, it has been happening in corporate America for years. It just has not been front page news for some time.
Do you recall the surge of diversity and sensitivity training in the 1990’s ignited by the very brave Anita Hill? What about the aftermath of the AIDS epidemic when people experienced discrimination in the workplace based on HIV status or sexual orientation?
Employees are finally finding their voice and saying no more to being a #metoo statistic. This is a huge relief. As a human resource professional, my heart sinks when I get a report of harassment or maltreatment, because what I strive for is a culture of dignity and respect.
Why is this happening? What drives an employee to make a public pronouncement? Why aren’t employees seeking resolution from within the company?
The diagnosis of why is different for every organization. Here are a few key areas to evaluate at your organization so you can avoid ever needing to consider why.

Review your process for reporting and resolving employee relations issues related to harassment. Is it interactive, non-retaliatory, confidential, and does it maintain the dignity of every person involved. Yes, every person, even the accused. Does your policy include how an employee can make a claim? Is there a designated department or person who handles such issues? Is that person appropriately trained? Can an employee report a claim outside the normal chain of command? Do you have a line to an outside expert for really tough situations?
Assuming you have that mastered, determine whether your policy is known at every level of the organization from the CEO to the receptionist. Does your management team know what to do when an employee reports a concern, and do they do it? What happens after the complaint is filed? Is there a timely and thorough investigation and response?
Finally, evaluate whether your corporate culture is contributing to an atmosphere of fear and disrespect. Was this an isolated incident? How many other reports of harassment have there been? Do I see a systemic problem in my organization?
The Weinstein case is an example of systemic abuse and cover up. People in the organization say they did not know, but I am certain some knew or suspected, and yet the behavior was allowed to continue. Why? Fear. Fear of retaliation, of not being believed, of having your integrity questioned or reputation damaged.
Whether you successfully arbitrate an employee harassment claim early on in the process or the claim goes all the way to a lawsuit, the drain on time, money and employee morale can be devastating, not to mention the potential for a public relations nightmare.

An ounce of prevention is worth a pound of cure. This is never a more true statement than when it comes to evaluating the effectiveness of your human resources policies and the culture of your organization.
Let People First HR help you build a foundation of integrity, respect and open communication which will allow you to continue to grow your organization and avoid costly employment claims.